“If investing was easy we’d all be millionaires.”
Have you heard that one before? It’s a nice throwaway line… everyone knows what it means… and we all nod wisely when we hear it.
Trouble is if you think about it, it’s actually not true.
If investing were easy, everyone would be poor, not rich. We’ll explain what we mean in a moment. First…
Remember to register for the Gold Symposium 2011. It’s taking place in Sydney on 14 and 15 November at Luna Park.
Keynote speakers include fund managers Eric Sprott (more from Sprott later), Egon von Greyerz and Ben Davies… plus Australian Wealth Gameplan editor, Dan Denning. Your editor will chair day two of the event, including a one-hour panel discussion at the end of the day.
You can register by clicking here.
Anyway, back to our point on the ease – or not – of investing…
There’s a reason shares have different prices and values. On any given day different investors have different views on where they think a share price should be and what it will do.
That’s a long way of saying no-one knows for certain what will happen next.
So you get different valuations… some shares are priced at a discount compared to other shares. While some are priced at a premium… and others are priced at a fair value.
That’s a long way of saying some companies are liked by investors more than others.
That’s why investing is hard…
It’s impossible to tell the true value of a company just based on its price. Simply because the price is driven by the amount buyers are prepared to pay and the amount sellers are prepared to receive. All you can do is use your experience, analysis and investing skills to make as educated a decision as possible.
But because investors have different views on what makes a company good value, share prices rise and fall.
And here’s the thing. If investing was easy all investors would know exactly what will happen to a share price. In that case a share would always trade at its “correct” value. In short, share prices would hardly ever move.
And so, with little opportunity for anyone to profit, few people would bother taking risks – such as starting a business or investing in a business. Bottom line: without risks there’s no progress (more on that in a moment).
So even though it may seem like easy-investing would be great, it would be terrible. The reason investing is attractive to investors is that it isn’t easy. It’s hard.
And the fact it’s hard is what makes the returns from investing worthwhile…
The point we’re making is that because investing is difficult it makes big returns possible. And some of the biggest returns you can get are with small-cap stocks. In fact, we liken investing in small-caps to the decision entrepreneurs make.
An entrepreneur has a choice. They could take the easy route of getting a regular 9-to-5 job… cashing a paycheque each week and – depending on the job – things would be pretty easy for them. Or…
They could pour other people’s capital (investors) into a high-risk business venture that only has a 20% chance of making it to year five (according to the National Business Incubator Association).
And that’s the success rate for ideas that get as far as going into business. Take into account the ideas that don’t make it that far and you’re probably looking at a success rate below 2%.
Yet that doesn’t stop entrepreneurs trying. And it doesn’t stop us looking for small-cap stocks. Like the entrepreneur, we could take the easy route and tip big blue-chip stocks. But we don’t. Because we know we want big returns.
Entrepreneurs and small-cap investors know it only takes one idea to hit the big time and the payoff could be huge.
Everyone wants to invest in the next Apple, Microsoft or Fortescue Metals. But finding them takes patience and analysis… and a lot of bottle to invest in a stock no-one has ever heard of.
But get it right and it’s worth it. Because that’s when you get the reward for taking the risk.
If investing was easy one thing is for certain: you wouldn’t lose much. But we can guarantee, you wouldn’t make much either… and you most certainly wouldn’t be a millionaire.
[Publisher’s Note: Looking for entrepreneurial businesses is Kris’s bread and butter. He does it each month in Australian Small-Cap Investigator. To find out which entrepreneurial stocks Kris is backing for big triple-digit percentage gains, click here for a no obligation 30-day trial.]

Which lines below have "atoms" in them? List them unchanged.

+++
**Conformers, computed (isolated molecules, atoms numbered as in the SMILES, hydrogens last, ±0.1 kcal/mol)**

**CC#C/C=C/C=C/C=C/c1ccc(Cl)cc1**

conformer,shape,relative energy (kcal/mol)
1,C4-C5-C6-C7 180°; C6-C7-C8-C9 180°; C8-C9-C10-C11 179°,0.00
2,C4-C5-C6-C7 -179°; C6-C7-C8-C9 24°; C8-C9-C10-C11 11°,3.32
3,C4-C5-C6-C7 27°; C6-C7-C8-C9 27°; C8-C9-C10-C11 14°,6.57

**CC#C/C=C/C=C\C=C/c1ccc(Cl)cc1**

conformer,shape,relative energy (kcal/mol)
1,C4-C5-C6-C7 -179°; C6-C7-C8-C9 -173°; C8-C9-C10-C11 38°,0.00
2,C4-C5-C6-C7 -163°; C6-C7-C8-C9 42°; C8-C9-C10-C11 35°,2.61
3,C4-C5-C6-C7 -170°; C6-C7-C8-C9 46°; C8-C9-C10-C11 35°,2.63
4,C4-C5-C6-C7 -169°; C6-C7-C8-C9 47°; C8-C9-C10-C11 39°,2.63
5,C4-C5-C6-C7 170°; C6-C7-C8-C9 -47°; C8-C9-C10-C11 146°,2.64

**CC#C/C=C/C=C/C=C\c1ccc(N)cc1**

conformer,shape,relative energy (kcal/mol)
1,C4-C5-C6-C7 -179°; C6-C7-C8-C9 -175°; C8-C9-C10-C11 38°; C12-C13-N14-H28 -157°,0.00
2,C4-C5-C6-C7 -179°; C6-C7-C8-C9 -174°; C8-C9-C10-C11 -146°; C12-C13-N14-H28 157°,0.00
3,C4-C5-C6-C7 21°; C6-C7-C8-C9 -176°; C8-C9-C10-C11 38°; C12-C13-N14-H28 -158°,3.21
4,C4-C5-C6-C7 19°; C6-C7-C8-C9 175°; C8-C9-C10-C11 143°; C12-C13-N14-H28 -157°,3.23
5,C4-C5-C6-C7 -178°; C6-C7-C8-C9 -32°; C8-C9-C10-C11 141°; C12-C13-N14-H28 -27°,4.03

**CC#C/C=C/C=C/C=C/c1ccc([N+](=O)[O-])cc1**

conformer,shape,relative energy (kcal/mol)
1,C4-C5-C6-C7 -180°; C6-C7-C8-C9 180°; C8-C9-C10-C11 -4°; C12-C13-N14-O15 0°,0.00
2,C4-C5-C6-C7 180°; C6-C7-C8-C9 -24°; C8-C9-C10-C11 169°; C12-C13-N14-O15 0°,3.32
3,C4-C5-C6-C7 27°; C6-C7-C8-C9 28°; C8-C9-C10-C11 -168°; C12-C13-N14-O15 0°,6.59
4,C4-C5-C6-C7 -27°; C6-C7-C8-C9 -26°; C8-C9-C10-C11 -179°; C12-C13-N14-O15 2°,6.68

**CC#C/C=C/C=C/C=C\c1ccc([N+](=O)[O-])cc1**

conformer,shape,relative energy (kcal/mol)
1,C4-C5-C6-C7 180°; C6-C7-C8-C9 177°; C8-C9-C10-C11 -40°; C12-C13-N14-O15 0°,0.00
2,C4-C5-C6-C7 -179°; C6-C7-C8-C9 -176°; C8-C9-C10-C11 -143°; C12-C13-N14-O15 0°,0.00
3,C4-C5-C6-C7 178°; C6-C7-C8-C9 36°; C8-C9-C10-C11 43°; C12-C13-N14-O15 -1°,3.88

**CC#C/C=C/C=C\C=C/c1ccc([N+](=O)[O-])cc1**

conformer,shape,relative energy (kcal/mol)
1,C4-C5-C6-C7 179°; C6-C7-C8-C9 176°; C8-C9-C10-C11 142°; C12-C13-N14-O15 -178°,0.00
2,C4-C5-C6-C7 -162°; C6-C7-C8-C9 42°; C8-C9-C10-C11 -135°; C12-C13-N14-O15 7°,1.55
+++

**Conformers, computed (isolated molecules, atoms numbered as in the SMILES, hydrogens last, ±0.1 kcal/mol)**